Giving up your DNA

Sorry, Nasor, that's not what the ratio means. 1:150 million means there will be only TWO complete matches in 300 million records.

That's just about the total population of the U.S. and is why they chose the limited sequence that is currently being used. That is with a GOOD sample, though, not a partial. (And I know about the "birthday problem.);)
Where you you getting your numbers and how are you doing your math? The odds of two random profiles matching perfectly at all 13 loci are about 1 in 10e15. That means you would need a database of just 37 million people before you had a 50% chance of finding a match. At 96 million there would be a 99% chance of at least two people matching (and probably many more). And most places aren't even looking at all 13 loci.
Where you you getting your numbers and how are you doing your math? The odds of two random profiles matching perfectly at all 13 loci are about 1 in 10e15. That means you would need a database of just 37 million people before you had a 50% chance of finding a match. At 96 million there would be a 99% chance of at least two people matching (and probably many more). And most places aren't even looking at all 13 loci.

(numbers from a calculation from elsewhere)
+++
Geometry, calculated (gas phase, Å, at the energy minimum):

30
C9H17N3O
H 0.420 -2.826 -2.683
C 0.398 -0.651 -0.194
H -0.873 -0.960 -1.864
H -0.380 2.649 -0.362
O -1.805 2.347 1.799
N 0.800 0.214 -2.425
H 1.469 -0.493 -0.020
H 0.516 2.268 -2.663
C 0.215 -0.885 -1.685
H -1.693 1.161 4.299
H -0.991 -1.979 0.421
H -1.416 0.464 0.044
C -0.345 0.585 0.243
C 0.183 1.749 -0.602
H 1.912 -2.144 -2.028
N 0.021 -1.911 0.437
H -0.983 1.380 -2.368
C 0.080 1.449 -2.093
C -0.816 1.629 3.856
H 1.507 -3.321 -0.058
H 0.747 0.044 -3.420
H 1.230 1.917 -0.338
C 0.577 -2.940 -0.477
H 0.349 0.103 2.175
N -0.165 0.801 1.666
H -0.774 2.657 4.206
H -0.116 -3.775 -0.551
C -0.985 1.637 2.357
C 0.843 -2.262 -1.853
H 0.075 1.096 4.180

Structure: CC(=O)N[C@H]1CCN[C@H]2CCN[C@@H]21

11
C4H5ClS
H -1.220 1.104 -1.625
H -1.604 0.683 1.188
S 0.714 -1.600 -1.901
Cl -0.053 2.431 1.201
C -0.689 0.615 -0.824
C 0.144 -0.438 -0.741
H 1.341 -0.014 1.061
C 0.347 -0.330 0.755
C -0.670 0.842 0.658
H 1.670 -2.109 -1.118
H 0.021 -1.186 1.345

Structure: SC1=C[C@H](Cl)C1

21
C5H8N4O4
H 0.066 3.455 2.503
H 1.258 -0.033 -1.651
N 0.106 1.659 -0.082
O -1.918 3.681 1.937
C 0.382 -0.497 -1.209
H 0.169 -4.025 -1.421
C 0.720 -1.892 -0.714
O 0.903 -3.897 -2.042
H -0.798 -2.138 0.458
H -0.420 -0.542 -1.944
N -0.935 0.895 1.728
N -0.669 -0.132 0.961
C -0.578 3.359 1.625
C -0.459 1.977 1.077
H -2.242 3.023 2.556
H -0.243 4.068 0.873
C 1.379 -2.669 -1.852
O -0.411 -2.617 -0.286
O 2.269 -2.201 -2.505
N -0.043 0.345 -0.099
H 1.464 -1.817 0.086

Structure: O=C(O)[C@H](O)Cn1nnc(CO)n1

16
C4H6F2N2O2
H -0.897 -1.351 2.345
H -0.293 -2.917 1.856
H -0.537 1.547 -1.240
F 1.602 1.218 -2.565
H -1.548 2.288 1.749
O 0.357 -2.129 -0.442
F 1.938 1.441 -0.415
C -0.446 -0.012 0.213
H 1.878 -0.324 -1.335
O -1.184 1.960 0.924
N -0.496 -1.956 1.654
C -0.157 -1.469 0.445
H -0.522 -0.108 -1.900
C 1.374 0.638 -1.358
N -0.952 0.623 1.201
C -0.118 0.550 -1.133

Structure: NC(=O)/C(CC(F)F)=N/O

24
C11H11ClS
C 0.338 0.697 1.428
C -2.170 2.856 -0.401
C -1.199 0.253 -0.506
H 1.502 -0.632 -0.664
C 2.137 -3.165 -0.829
C -0.698 1.130 0.465
H -2.558 3.862 -0.368
C -1.204 2.437 0.497
H 1.197 -0.999 2.359
H 2.717 -0.325 0.570
H -2.540 -0.018 -2.166
Cl -3.846 2.479 -2.482
H -0.060 -1.407 1.194
H 2.444 -4.200 -0.824
H -0.827 3.120 1.244
S 1.054 1.724 2.477
C -2.163 0.662 -1.417
H 2.710 -2.811 1.150
H 1.715 -2.774 -1.746
H -0.837 -0.762 -0.569
C 0.783 -0.742 1.386
C 1.864 -0.957 0.313
C -2.643 1.962 -1.357
C 2.281 -2.391 0.246

Structure: C=CCCC(=S)c1ccc(Cl)cc1

19
C4H8F3NO2Si
H -1.616 0.802 -2.051
C 1.159 1.768 1.344
H 0.569 0.435 -3.089
C -0.790 -1.413 -0.035
F 2.338 2.327 1.067
F 1.357 0.450 1.436
H 0.550 -1.816 -1.519
C -0.635 -2.799 0.526
Si -0.199 0.486 -1.841
H -0.832 1.675 0.639
H 0.360 -2.899 0.959
F 0.773 2.207 2.547
N -0.073 -1.111 -1.163
H -0.744 -3.550 -0.255
H -1.378 -2.956 1.300
O 0.522 1.643 -0.943
O -1.500 -0.563 0.477
C 0.110 2.115 0.313
H 0.028 3.200 0.287

Structure: CC(=O)N[SiH2]OCC(F)(F)F

* * *

# Isomers of C14H17NO2, computed (gas phase, 298.15 K, ±0.3 kcal/mol)

{"isomer": "O=[N+]([O-])c1ccc([C@@H]2CC[C@H]2C2CCC2)cc1", "delta_h_relative_to_the_lowest_isomer_listed_kcal_per_mol": 0.0}
{"isomer": "O=[N+]([O-])c1ccc([C@@H]2CC[C@@H]2C2CCC2)cc1", "delta_h_relative_to_the_lowest_isomer_listed_kcal_per_mol": 1.0}

* * *

Calculated conformers of FC[SiH2]c1ccncc1 (isolated molecules, atoms numbered as in the SMILES, hydrogens last, ±0.004 eV)

conformer	shape	relative energy (eV)
+++

Hi, Nasor,

I honestly can't remember at the moment. It was something over a year ago (I think) and I was visiting a site from a link that I found on the AMA website. It was dedicated to forensic tests in general and had a nice section on DNA tests and records in particular. The 1:500 million ratio was easy to remember because of something rather personal.
Read-Only's DNA submitted into a general human genome project.

Scenario 1: 200 years future time, a chicken dna and Read-Only's DNA are cross-mutated...and result in a chicken humanoid. The chicken humanoid claims to be related to Read-Only who lived 200 years before him...the mansion from Read-Only's family estate goes to this chicken humanoid.

-- a data listing --
Bonds broken and formed (computed, gas phase, 298.15 K, bond dissociation enthalpies in kJ/mol, machine-learned potential, ±2 kJ/mol):

O=C(O)c1ccnc(C(F)(F)F)c1 + C -> CC(F)(F)F + O=C(O)c1ccncc1
Broken: C-C in O=C(O)c1ccnc(C(F)(F)F)c1 432, C-H in C 438
Formed: C-C in CC(F)(F)F 430, C-H in O=C(O)c1ccncc1 451
ΔH = 870 - 881 = -11 kJ/mol

CPC(C)(C)C + [H][H] -> C + CPC(C)C
Broken: C-C in CPC(C)(C)C 348, H-H in [H][H] 435
Formed: C-H in C 438, C-H in CPC(C)C 392
ΔH = 783 - 830 = -47 kJ/mol

COC=CSC + OO -> CSC=CO + COO
Broken: C-O in COC=CSC 413, O-O in OO 210
Formed: C-O in CSC=CO 471, O-O in COO 184
ΔH = 623 - 655 = -32 kJ/mol

c1nc2c(o1)CCNC2 + Cl -> ClC1Cc2ocnc2CN1 + [H][H]
Broken: C-H in c1nc2c(o1)CCNC2 387, Cl-H in Cl 431
Formed: C-Cl in ClC1Cc2ocnc2CN1 344, H-H in [H][H] 435
ΔH = 818 - 779 = 39 kJ/mol

Scenario 2: Aliens infiltrate the local police department and take out Read-Only's DNA...they analyze his DNA, and deduce how to destroy and annihilate using genomic weapons all the human race. All the human race is killed off...using this genetic weapon.
Scenario 3: A merceless heartless killer kills a young girl in the park, she, the killer goes and spills Read-Only's DNA on the fragments of the girl's dead body. The forensics uncover the DNA of Read-Only...arrest him...and jail for eternity.
Scenario 3: A merceless heartless killer kills a young girl in the park, she, the killer goes and spills Read-Only's DNA on the fragments of the girl's dead body. The forensics uncover the DNA of Read-Only...arrest him...and jail for eternity.

What follows is calculated results that someone left in the page.
# Conformers of CP(C)[C@H]1C=C1C(=O)O (computed, isolated molecules, atoms numbered as in the SMILES, hydrogens last, ±0.004 eV)

conformer: shape | relative energy (eV)
- 1: C1-P2-C4-C5 -152°; C5-C6-C7-O8 171°; C6-C7-O9-H18 179° | 0.000
- 2: C1-P2-C4-C5 -144°; C5-C6-C7-O8 159°; C6-C7-O9-H18 179° | 0.009
- 3: C1-P2-C4-C5 -155°; C5-C6-C7-O8 -5°; C6-C7-O9-H18 -180° | 0.015
- 4: C1-P2-C4-C5 -46°; C5-C6-C7-O8 -8°; C6-C7-O9-H18 -180° | 0.028
- 5: C1-P2-C4-C5 67°; C5-C6-C7-O8 -6°; C6-C7-O9-H18 -180° | 0.056

-----

Geometry (computed, isolated molecules, Å, at the energy minimum)

**[SiH3][C@H]1C[C@@H]1[SiH3], C3H10Si2**

15
[SiH3][C@H]1C[C@@H]1[SiH3]
Si 0.1939 -1.7525 1.4846
C 0.4318 -0.1378 0.6173
C 1.1081 -0.1188 -0.7285
C -0.3756 0.1318 -0.6527
Si -1.0172 1.8404 -0.9436
H -0.0693 -2.7747 0.4489
H 1.3971 -2.1398 2.2489
H -0.9533 -1.6992 2.4130
H 0.6205 0.7343 1.2340
H 1.7551 0.7188 -0.9491
H 1.4326 -1.0606 -1.1485
H -0.9935 -0.6946 -0.9868
H -1.1954 2.1174 -2.3836
H -0.0232 2.7844 -0.3892
H -2.3116 2.0509 -0.2645

Rotational constants (GHz): 7.605, 1.424, 1.307

**CC(C)[C@H]1CCC[C@H]1NC(=O)[C@@H]1CCNC[C@H](C#N)CS1, C16H27N3OS**

48
CC(C)[C@H]1CCC[C@H]1NC(=O)[C@@H]1CCNC[C@H](C#N)CS1
C 2.7513 -0.4223 2.5182
C 1.4340 -0.0646 1.8379
C 0.3459 -1.0532 2.2420
C 1.0369 1.3737 2.1483
C 2.0422 2.4341 1.6484
C 1.2100 3.6916 1.3009
C -0.2222 3.3582 1.7403
C -0.3099 1.8423 1.5739
N -0.4597 1.4832 0.1717
C -1.5562 0.8630 -0.3132
O -2.4834 0.4804 0.3833
C -1.6082 0.7051 -1.8420
C -2.8178 -0.1115 -2.2789
C -2.7729 -1.6009 -1.9690
N -2.0087 -2.3741 -2.9489
C -0.9422 -3.2096 -2.4566
C 0.4473 -2.5416 -2.3981
C 1.3914 -3.4888 -1.7956
N 2.1123 -4.2337 -1.2818
C 0.5102 -1.2207 -1.6166
S -0.0072 0.2379 -2.5674
H 3.0442 -1.4440 2.2774
H 3.5599 0.2406 2.2120
H 2.6490 -0.3505 3.6031
H 1.5840 -0.1366 0.7561
H 0.1696 -1.0023 3.3188
H 0.6485 -2.0742 2.0060
H -0.6026 -0.8521 1.7433
H 0.9429 1.4686 3.2361
H 2.5680 2.0608 0.7663
H 2.8033 2.6436 2.3975
H 1.5886 4.5899 1.7837
H 1.2377 3.8794 0.2266
H -0.9877 3.8851 1.1734
H -0.3582 3.5970 2.7963
H -1.1640 1.4091 2.0868
H 0.2646 1.7158 -0.4891
H -1.7280 1.7176 -2.2398
H -3.6848 0.3188 -1.7790
H -2.9614 0.0252 -3.3535
H -3.8005 -1.9699 -1.9467
H -2.3737 -1.7534 -0.9650
H -1.7066 -1.7983 -3.7196
H -1.2083 -3.5573 -1.4576
H -0.8447 -4.1015 -3.0792
H 0.7870 -2.3516 -3.4194
H 1.5449 -1.0290 -1.3384
H -0.0651 -1.2795 -0.6926

Rotational constants (GHz): 0.392, 0.214, 0.167

**C1CCC[C@H]2S[C@H]3OCO[C@H]3[C@H]2CC1, C11H18O2S**

32
C1CCC[C@H]2S[C@H]3OCO[C@H]3[C@H]2CC1
C 0.2162 1.7033 -2.1096
C 0.3603 2.5674 -0.8480
C 1.3447 2.0424 0.1974
C 1.0171 0.7270 0.9074
C 1.0621 -0.5146 0.0015
S 1.8308 -1.9735 0.7964
C 0.2716 -2.8515 1.1362
O -0.0662 -2.9453 2.5008
C -0.6336 -1.7016 2.8075
O -1.3816 -1.3108 1.6731
C -0.8482 -1.9926 0.5355
C -0.2943 -1.0384 -0.5124
C -1.3325 0.0152 -0.8861
C -1.0374 0.8277 -2.1413
H 0.1807 2.3507 -2.9871
H 1.1110 1.0915 -2.2371
H -0.6209 2.7188 -0.3891
H 0.7079 3.5598 -1.1396
H 1.4597 2.8086 0.9675
H 2.3264 1.9399 -0.2766
H 1.7596 0.5930 1.6948
H 0.0480 0.7921 1.4043
H 1.7172 -0.3031 -0.8420
H 0.3345 -3.8631 0.7500
H 0.1521 -0.9660 3.0098
H -1.2970 -1.8176 3.6597
H -1.6429 -2.6111 0.1135
H -0.0867 -1.6548 -1.3943
H -2.2834 -0.5021 -1.0379
H -1.4950 0.6757 -0.0349
H -0.9819 0.1550 -3.0014
H -1.8981 1.4778 -2.3178

Rotational constants (GHz): 1.137, 0.457, 0.418

**C1CCC[C@H]2S[C@@H]3OCO[C@H]3[C@H]2CC1, C11H18O2S**

32
C1CCC[C@H]2S[C@@H]3OCO[C@H]3[C@H]2CC1
C 1.0731 2.5456 0.3056
C 1.2718 2.1877 -1.1747
The page goes on here.

Scenario 4: Draqon is eaten by a 'gator and his DNA ceases to exist. Oh, well, nothing lost in any way.:D